
مصدر: خطأ الطيار سبب تحطم الطائرة الاثيوبية

قراؤنا من مستخدمي إنستجرام
يمكنكم الآن متابعة آخر الأخبار مجاناً من خلال حسابنا على إنستجرام
إضغط هنا للإشتراك

بيروت: قال مصدر على دراية بالتحقيق في تحطم طائرة ركاب اثيوبية قبالة سواحل لبنان الشهر الماضي ان خطأ الطيار هو سبب تحطم الطائرة التي كانت تقل 90 شخصا. وأبلغ المصدر وكالة رويترز اليوم الثلاثاء "توصل فريق التحقيق لنتيجة مبدئية بأنه كان خطأ الطيار.. بناء على المعلومات المأخوذة من الصندوق الأسود."

وتوجه فريق تحقيق يضم مسؤولين لبنانيين وفرنسيين واثيوبيين الى فرنسا يوم الاثنين ومعهم تسجيلات الرحلة المعروفة باسم الصندوق الاسود لتحليلها.


جميع التعليقات المنشورة تعبر عن رأي كتّابها ولا تعبر بالضرورة عن رأي إيلاف
mohamad -

i think the captan should take the responible and now he died so the company should take response

mohamad -

i think the captan should take the responible and now he died so the company should take response

mohamad -

i think the captan should take the responible and now he died so the company should take response

mohamad -

i think the captan should take the responible and now he died so the company should take response

Hassan -

My dears, it is impossible to be the captain responsabilty because whatever is the captain error, it is impossible that the plane explode! I''m expert in planes and I know how it works. Therefore, Even the Engine exploded (resposability on maintenance of the plane or having an explosion aboard the plane....whatever, the plane can''t explode EVEN the captain made an error.

Hassan -

My dears, it is impossible to be the captain responsabilty because whatever is the captain error, it is impossible that the plane explode! I''m expert in planes and I know how it works. Therefore, Even the Engine exploded (resposability on maintenance of the plane or having an explosion aboard the plane....whatever, the plane can''t explode EVEN the captain made an error.

Hassan -

My dears, it is impossible to be the captain responsabilty because whatever is the captain error, it is impossible that the plane explode! I''m expert in planes and I know how it works. Therefore, Even the Engine exploded (resposability on maintenance of the plane or having an explosion aboard the plane....whatever, the plane can''t explode EVEN the captain made an error.

Hassan -

My dears, it is impossible to be the captain responsabilty because whatever is the captain error, it is impossible that the plane explode! I''m expert in planes and I know how it works. Therefore, Even the Engine exploded (resposability on maintenance of the plane or having an explosion aboard the plane....whatever, the plane can''t explode EVEN the captain made an error.

Count the lines below that hold "COC".

=====
# Calculated conformers of C=CC[C@@]1(SC)O[C@H](S)CC[C@@H]1CCc1ccccc1 (gas phase, atoms numbered as in the SMILES, hydrogens last, from a machine-learned potential, ±0.4 kJ/mol)

conformer: shape | energy above the lowest (kJ/mol)
1: C1-C2-C3-C4 123°; C2-C3-C4-S5 -70°; C3-C4-S5-C6 88°; O7-C8-S9-H30 62°; C11-C12-C13-C14 61° | 0.00
2: C1-C2-C3-C4 117°; C2-C3-C4-S5 60°; C3-C4-S5-C6 150°; O7-C8-S9-H30 66°; C11-C12-C13-C14 57°; C3 on C4 axial; S5 on C4 equatorial; S9 on C8 equatorial; C13 on C12 axial | 0.67
3: C1-C2-C3-C4 -133°; C2-C3-C4-S5 35°; C3-C4-S5-C6 60°; O7-C8-S9-H30 -77°; C11-C12-C13-C14 55° | 6.96
4: C1-C2-C3-C4 136°; C2-C3-C4-S5 48°; C3-C4-S5-C6 57°; O7-C8-S9-H30 -74°; C11-C12-C13-C14 121° | 7.97
5: C1-C2-C3-C4 -132°; C2-C3-C4-S5 -66°; C3-C4-S5-C6 -64°; O7-C8-S9-H30 -72°; C11-C12-C13-C14 -63°; C3 on C4 axial; S5 on C4 equatorial; S9 on C8 equatorial; C13 on C12 axial | 10.40

-----

Computed bond lengths and angles (isolated molecules, atoms numbered as in the SMILES, hydrogens last)

COC(=O)N1C[C@@H]1c1ccco1

bond: length (Å)
C1-O2: 1.431
O2-C3: 1.338
C3=O4: 1.204
C3-N5: 1.392
N5-C6: 1.448
C6-C7: 1.499
C7-C8: 1.468
C8:C9: 1.355
C9:C10: 1.433
C10:C11: 1.354
C11:O12: 1.362
C7-N5: 1.452
O12:C8: 1.361

angle: value (degrees)
C1-O2-C3: 114.0
O2-C3-O4: 124.9
O2-C3-N5: 110.0
O4-C3-N5: 125.0
C3-N5-C6: 118.5
C3-N5-C7: 119.3
C6-N5-C7: 62.3
N5-C6-C7: 59.0
C6-C7-C8: 121.9
C6-C7-N5: 58.7
C8-C7-N5: 115.5
C7-C8-C9: 133.0
C7-C8-O12: 116.2
C9-C8-O12: 110.7

CO[C@@H]1C[N@@]1C(F)(F)F

bond: length (Å)
C1-O2: 1.422
O2-C3: 1.367
C3-C4: 1.468
C4-N5: 1.475
N5-C6: 1.404
C6-F7: 1.330
C6-F8: 1.351
C6-F9: 1.332
N5-C3: 1.464

angle: value (degrees)
C1-O2-C3: 111.4
O2-C3-C4: 118.9
O2-C3-N5: 115.9
C4-C3-N5: 60.4
C3-C4-N5: 59.6
C4-N5-C6: 117.3
C4-N5-C3: 60.0
C6-N5-C3: 117.0
N5-C6-F7: 110.4
N5-C6-F8: 114.9
N5-C6-F9: 109.8
F7-C6-F8: 106.5
F7-C6-F9: 108.5
F8-C6-F9: 106.5

CO[C@@H]1C[N@]1C(F)(F)F

bond: length (Å)
C1-O2: 1.423
O2-C3: 1.369
C3-C4: 1.470
C4-N5: 1.473
N5-C6: 1.404
C6-F7: 1.333
C6-F8: 1.336
C6-F9: 1.342
N5-C3: 1.471

angle: value (degrees)
C1-O2-C3: 112.7
O2-C3-C4: 117.0
O2-C3-N5: 121.9
C4-C3-N5: 60.1
C3-C4-N5: 60.0
C4-N5-C6: 118.0
C4-N5-C3: 59.9
C6-N5-C3: 120.9
N5-C6-F7: 109.5
N5-C6-F8: 109.7
N5-C6-F9: 116.2
F7-C6-F8: 108.0
F7-C6-F9: 106.2
F8-C6-F9: 106.9

CO[C@@H]1C[N@@]1CC(=O)O

bond: length (Å)
C1-O2: 1.421
O2-C3: 1.369
C3-C4: 1.468
C4-N5: 1.471
N5-C6: 1.455
C6-C7: 1.521
C7=O8: 1.198
C7-O9: 1.340
N5-C3: 1.462

angle: value (degrees)
C1-O2-C3: 111.8
O2-C3-C4: 118.4
O2-C3-N5: 117.4
C4-C3-N5: 60.3
C3-C4-N5: 59.7
C4-N5-C6: 115.9
C4-N5-C3: 60.0
C6-N5-C3: 116.0
N5-C6-C7: 110.2
C6-C7-O8: 123.1
C6-C7-O9: 114.1
O8-C7-O9: 122.8
=====

1